U.S Code last checked for updates: Oct 16, 2024
§ 290c.
Advanced Research Projects Agency–Health
In general
In general
There shall be within ARPA–H—
an Office of the Director;
not more than 8 program offices; and
such special project offices as the Director may establish.
Exemption from certain policies of NIH
In general
Goals and functions
The goals of ARPA–H shall be to—
foster the development of novel, breakthrough, and broadly applicable capabilities and technologies to accelerate transformative innovation in biomedical science and medicine in a manner that cannot be readily accomplished through traditional Federal biomedical research and development programs or commercial activity;
revolutionize the detection, diagnosis, mitigation, prevention, treatment, and cure of diseases and health conditions by overcoming long-term and significant technological and scientific barriers to developing transformative health technologies;
promote high-risk, high-reward innovation to enable the advancement of transformative health technologies; and
contribute to ensuring the United States—
pursues initiatives that aim to maintain global leadership in science and innovation; and
improves the health and wellbeing of its citizens by supporting the advancement of biomedical science and innovation.
ARPA–H shall achieve the goals specified in paragraph (1) by addressing specific scientific or technical questions by involving high-impact transformative, translational, applied, and advanced research in relevant areas of science, by supporting—
discovery, identification, and promotion of revolutionary advancements in science;
translation of scientific discoveries into transformative health technologies with potential application for biomedical science and medicine;
creation of platform capabilities that draw on multiple disciplines;
delivery of proofs of concept that demonstrate meaningful advances with potential clinical application;
development of new capabilities and methods to identify potential targets and technological strategies for early disease detection and intervention, such as advanced computational tools and predictive models; and
acceleration of transformational health technological advances in areas with limited technical certainty.
In general
is especially qualified to advise the Secretary on, and manage—
research and development programs; and
large-scale, high-risk initiatives with respect to health research and technology development across multiple sectors, including identifying and supporting potentially transformative health technologies; and
has a demonstrated ability to identify and develop partnerships to address strategic needs in meeting the goals described in subsection (b)(1).
The duties of the Director shall include the following:
Establish strategic goals, objectives, and priorities for ARPA–H to advance the goals described in subsection (b)(1).
Approve the projects and programs of ARPA–H and restructure, expand, or terminate any project or program within ARPA–H that is not achieving its goals.
Develop funding criteria and assess the success of programs through the establishment of technical milestones.
Request that applications for funding disclose current and previous research and development efforts related to such applications, as appropriate, and identify any challenges associated with such efforts, including any scientific or technical barriers encountered in the course of such efforts or challenges in securing sources of funding, as applicable.
Coordinate with the heads of relevant Federal departments and agencies to facilitate sharing of data and information, as applicable and appropriate, and ensure that research supported by ARPA–H is informed by and supplements, not supplants, the activities of such departments and agencies and is free of unnecessary duplication of effort.
Ensure ARPA–H does not provide funding for a project unless the program manager determines that the project aligns with the goals described in subsection (b)(1).
Prioritize investments based on considerations such as—
scientific opportunity and potential impact, especially in areas that fit within the strategies and operating practices of ARPA–H and require public-private partnerships to effectively advance research and development activities; and
the potential applications that an innovation may have to address areas of currently unmet need in medicine and health, including health disparities and the potential to prevent progression to serious disease.
Encourage strategic collaboration and partnerships with a broad range of entities, which may include institutions of higher education, minority-serving institutions (defined, for the purposes of this section, as institutions and programs described in section 1063b(e)(1) of title 20 and institutions described in section 1067q(a) of title 20), industry, nonprofit organizations, Federally funded research and development centers, or consortia of such entities.
Notwithstanding section 284(a)(2) of this title, the Director—
shall be appointed for a 4-year term; and
may be reappointed for 1 consecutive 4-year term.
Autonomy of Agency regarding recommendations and testimony
Deputy Director
Nonapplication of certain provision
Application of certain flexibilities
Protection of information
No authorization for disclosure
If there have been requests under section 522 1
 So in original. Probably should be “section 552”.
of title 5 or the Secretary has used such authority to withhold information within the preceding year, not later than 1 year after December 29, 2022, and annually thereafter, the Director shall report to the Committee on Health, Education, Labor, and Pensions of the Senate and the Committee on Energy and Commerce of the House of Representatives on—
the number of instances in which the Secretary has used the authority under this subsection to withhold information from disclosure; and
the nature of any request under section 552 of title 5 or section 1905 of title 18 that was denied using such authority.
Cooperation with the Food and Drug Administration
In general
In general
In carrying out this section, the Director may—
award grants and cooperative agreements, which shall include requirements to publicly report indirect facilities and administrative costs, broken out by fixed capital costs, administrative overhead, and labor costs;
award contracts, which may include multi-year contracts subject to section 3903 of title 41;
award cash prizes, utilizing the authorities and processes established under section 3719 of title 15; and
enter into other transactions, as defined by section 247d–7e(a)(3) of this title, subject to paragraph (2).
Limitations on entering into other transactions
Use of competitive procedures
Written determination required
The authority of paragraph (1)(D) may be exercised for a project if the program manager—
submits a request to the Director for each individual use of such authority before conducting or supporting a program, including an explanation of why the use of such authority is essential to promoting the success of the project;
receives approval for the use of such authority from the Director; and
for each year in which the program manager has used such authority in accordance with this paragraph, submits a report to the Director on the activities of the program related to such project.
Exemptions from certain requirements
Facilities authority
In general
The Director is authorized, for administrative purposes, to—
acquire (by purchase, lease, condemnation or otherwise), construct, improve, repair, operate, and maintain such real and personal property as are necessary to carry out this section; and
lease an interest in property for not more than 20 years, notwithstanding section 1341(a)(1) of title 31.
In general
Number of locations
In determining the location of each office or facility, the Director shall make a fair and open consideration of—
the characteristics of the intended location; and
the extent to which such location will facilitate advancement of the goals and functions specified in subsection (b).
In general
The Director may—
appoint and remove scientific, engineering, medical, and professional personnel, which may include temporary or term-limited appointments as determined by the Director to fulfill the mission of ARPA–H, without regard to any provision in title 5 governing appointments and removals under the civil service laws;
notwithstanding any other provision of law, including any requirement with respect to General Schedule pay rates under subchapter III of chapter 53 of title 5, fix the base pay compensation of such personnel at a rate to be determined by the Director, up to the amount of annual compensation (excluding expenses) specified in section 102 of title 3; and
contract with private recruiting firms for assistance in identifying highly qualified candidates for technical positions needed to carry out this section.
Support staff
Number of personnel
Clarification on previous positions
In general
Nonapplication of provision
Additional considerations
In appointing personnel under this subsection, the Director—
may contract with private entities for the purposes of recruitment services;
shall make efforts to recruit a diverse workforce, including individuals underrepresented in science, engineering, and medicine, including racial and ethnic minorities, provided such efforts do not conflict with applicable Federal civil rights law, and individuals with a variety of professional experiences or backgrounds; and
shall recruit program managers with demonstrated expertise in a wide range of scientific disciplines and management skills.
Use of Intergovernmental Personnel Act
Authority to accept Federal detailees
Program managers
In general
A program manager shall—
establish, in consultation with the Director, research and development goals for programs, including timelines and milestones, and make such goals available to the public;
manage applications and proposals, through the appropriate officials, for making awards as described in subsection (g) for activities consistent with the goals and functions described in subsection (b);
issue funding opportunity announcements, using uniform administrative processes, as appropriate;
select, on the basis of merit, each of the projects to be supported under a program carried out by ARPA–H, and taking into consideration—
the scientific, technical merit, and novelty of the proposed project;
the ability of the applicant to successfully carry out the proposed project;
the potential future commercial applications of the project proposed by the applicant, including whether such applications may have the potential to address areas of currently unmet need within biomedicine and improve health outcomes;
the degree to which the proposed project has the potential to transform biomedicine and addresses a scientific or technical question pursuant to subsection (b);
[a data listing, not part of this piece]
/*
Conformers (calculated, gas phase, atoms numbered as in the SMILES, hydrogens last, from a machine-learned potential, ±0.4 kJ/mol)

C(=N\[C@@H]1CCCCNC1)/[C@H]1CCC[C@@H]2OCC[C@@H]3CCN[C@]32CC1

conformer	shape	energy above the lowest (kJ/mol)
1	C1-N2-C3-C4 -124°; N2-C1-C10-C11 115°; C13 on C14 equatorial; C19 on C18 equatorial; N21 on C22 equatorial; C23 on C22 axial	0.00
2	C1-N2-C3-C4 -127°; N2-C1-C10-C11 -4°; C13 on C14 equatorial; C19 on C18 equatorial; N21 on C22 equatorial; C23 on C22 axial	0.06
3	C1-N2-C3-C4 -128°; N2-C1-C10-C11 109°; C13 on C14 equatorial; C19 on C18 equatorial; N21 on C22 equatorial; C23 on C22 axial	0.16
4	C1-N2-C3-C4 5°; N2-C1-C10-C11 116°; C13 on C14 equatorial; C19 on C18 equatorial; N21 on C22 equatorial; C23 on C22 axial	9.85
5	C1-N2-C3-C4 148°; N2-C1-C10-C11 114°; C13 on C14 equatorial; C19 on C18 equatorial; N21 on C22 equatorial; C23 on C22 axial	15.43

C(=N/[C@@H]1CCCCS1)/c1ccccc1

conformer	shape	energy above the lowest (kJ/mol)
1	C1-N2-C3-C4 -135°; N2-C1-C9-C10 136°; N2 on C3 axial	0.00
2	C1-N2-C3-C4 -114°; N2-C1-C9-C10 -136°; N2 on C3 axial	4.56
3	C1-N2-C3-C4 -113°; N2-C1-C9-C10 47°; N2 on C3 equatorial	8.83

C(=N/[C@@H]1CCCNC1)/c1n[nH]c2c1CCN2

conformer	shape	energy above the lowest (kJ/mol)
1	C1-N2-C3-C4 -152°; N2-C1-C9-N10 -14°; N2 on C3 equatorial	0.00
2	C1-N2-C3-C4 -93°; N2-C1-C9-N10 -168°; N2 on C3 axial	9.40
3	C1-N2-C3-C4 -152°; N2-C1-C9-N10 -10°	23.59
4	C1-N2-C3-C4 66°; N2-C1-C9-N10 -4°; N2 on C3 equatorial	24.54
5	C1-N2-C3-C4 52°; N2-C1-C9-N10 35°; N2 on C3 equatorial	24.96
*/
Back to the piece.
the potential for the project to take an interdisciplinary approach; and
such other criteria as established by the Director;
provide project oversight and management of strategic initiatives to advance the program, including by conducting project reviews not later than 18 months after the date of funding awards to identify and monitor progress of milestones with respect to each project and prior to disbursement of additional funds;
provide recommendations to the Director with respect to advancing the goals and functions specified in subsection (b);
encourage research collaborations and cultivate opportunities for the application or utilization of successful projects, including through identifying and supporting applicable public-private partnerships or partnerships between or among award recipients;
provide recommendations to the Director to establish, expand, restructure, or terminate partnerships or projects; and
communicate and collaborate with leaders and experts within the health care and biomedical research and development fields, including from both the public and private sectors and, as necessary, through the convening of workshops and meetings, to identify research and development gaps and opportunities and solicit stakeholder input on programs and goals.
Reports and evaluation
Annual report
In general
Beginning not later than 1 year after December 29, 2022, as part of the annual budget request submitted for each fiscal year, the Director shall submit a report on the actions undertaken, and the results generated, by ARPA–H, including—
a description of projects supported by ARPA–H in the previous fiscal year and whether such projects are meeting the goals developed by the Director pursuant to subsection (c)(4)(A);
a description of projects terminated in the previous fiscal year, and the reason for such termination;
a description of planned programs starting in the next fiscal year, pending the availability of funding;
activities conducted in coordination with other Federal departments and agencies;
a description of any successes with, or barriers to, coordinating with other Federal departments and agencies to achieve the goals and functions under subsection (b);
aggregated demographic information, if available, of direct recipients and performers in funded projects and of the ARPA–H workforce (consistent with the reporting requirements under paragraph (3)); and
a summary of award recipient compliance with section 242v of this title.
Submission to Congress
The report under subparagraph (A) shall be submitted to—
the Committee on Energy and Commerce and the Committee on Appropriations of the House of Representatives; and
the Committee on Health, Education, Labor, and Pensions and the Committee on Appropriations of the Senate.
In general
Submission of results
Reporting related to ARPA–H personnel
In general
The Director shall establish and maintain records regarding the use of the authority under subsection (i)(1)(A), including—
the number of positions filled through such authority;
the types of appointments of such positions;
the titles, occupational series, and grades of such positions;
the number of positions publicly noticed to be filled under such authority;
the number of qualified applicants who apply for such positions;
the qualification criteria for such positions; and
the demographic information of individuals appointed to such positions.
Reports to Congress
GAO report
Not later than 2 years after December 29, 2022, the Comptroller General of the United States shall submit to the Committee on Health, Education, Labor, and Pensions of the Senate and the Committee on Energy and Commerce of the House of Representatives a report on the use of the authority provided under subsection (i)(1)(A). Such report shall, in a manner that protects personal privacy, to the extent required by applicable Federal and State privacy law, at a minimum, include information on—
the number of positions publicly noticed and filled under the authority under subsection (i);
the occupational series, grades, and types of appointments of such positions;
how such positions related to advancing the goals and functions of ARPA–H;
how the Director made appointment decisions under subsection (i);
a summary of sources used to identify candidates for filling such positions, as applicable;
the number of individuals appointed;
aggregated demographic information related to individuals appointed; and
any challenges, limitations, or gaps related to the use of the authority under subsection (i) and any related recommendations to address such challenges, limitations, or gaps.
Strategic plan
Independent review
Not later than 1 year after December 29, 2022, and every 4 years thereafter, the Comptroller General of the United States shall conduct, and submit to the Committee on Health, Education, Labor, and Pensions of the Senate and the Committee on Energy and Commerce of the House of Representatives, an independent review of the biomedical research and development portfolio of the Department of Health and Human Services, including ARPA–H, the National Institutes of Health, the Food and Drug Administration, and the Biomedical Advanced Research and Development Authority—
to assess the degree of any potential duplication of existing Federal programs and projects; and
to make any recommendations regarding any potential reorganization, consolidation, or termination of such programs and projects.
In general
The Director shall—
prioritize awarding grants, cooperative agreements, contracts, prizes, and other transaction awards to entities that will conduct funded work in the United States;
as appropriate and practicable, encourage nondomestic recipients of any grants, cooperative agreements, contracts, prizes, and other transactions under this section to collaborate with a domestic entity;
not make awards under this section to nondomestic entities organized under the laws of a covered foreign country (as defined in section 3059 of title 50); and
in accordance with the requirements of chapter 33 of title 41 and the Federal Acquisition Regulation, not make awards under this section to entities that have more than 3 ongoing concurrent awards under this section.
Additional consultation
In carrying out this section, the Director may consult with—
the President’s Council of Advisors on Science and Technology;
representatives of professional or scientific organizations, including academia and industry, with expertise in specific technologies under consideration or development by ARPA–H;
an existing advisory committee providing advice to the Secretary or the head of any operating or staff division of the Department;
the advisory committee established under subsection (p); and
any other entity the Director may deem appropriate.
Advisory Committee
In general
The Advisory Committee established under paragraph (1) shall consist of the heads of the following agencies or their designees:
The National Institutes of Health.
The Centers for Disease Control and Prevention.
The Food and Drug Administration.
The Office of the Assistant Secretary for Preparedness and Response.
The Office of the Assistant Secretary of Health.
The Defense Advanced Research Projects Agency.
The Office of Science of the Department of Energy.
The National Science Foundation.
Any other agency or office with subject matter expertise that the Director of ARPA–H determines appropriate to advance programs or projects under this section.
Nonapplicability of FACA
Advisory nature
Performance measures framework
In general
Availability of performance measures
Rule of construction
Transformative health technology defined
In this section, the term “transformative health technology” means a novel, broadly applicable capability or technology—
that has potential to revolutionize the detection, diagnosis, mitigation, prevention, cure, or treatment of a disease or health condition that can cause severe health outcomes and which is an area of currently unmet need; and
for which—
significant scientific or technical challenges exist; or
incentives in the commercial market are unlikely to result in the adequate or timely development of such capability or technology.
Authorization of appropriations
Additional budget clarification
(July 1, 1944, ch. 373, title IV, § 499A, as added Pub. L. 117–328, div. FF, title II, § 2331(a), Dec. 29, 2022, 136 Stat. 5770.)
cite as: 42 USC 290c